That Guy, That Girl

That Guy, That Girl

That girl is gonna be the death of me one day.

That girl, who’s on tour with us with her band.

That girl, who seems to have a million different laughs and when she get to laughing too hard, she snorts. Instantly after that, her face matches her hair as she tries to stop giggling. She thinks its embarrassing when she does that.

That girl, whom I can’t get off my mind. She seems to be everywhere and even when she’s not there, things remind me of that girl.

That guy is gonna be the death of me one day.

That guy, who we’re on tour with.

That guy, who seems to have many sides, all just as mysterious as the next. One minute, it seems like he’s an outgoing person but he’s really a shy person and tall to boot. Its like he’s the gentle giant that I can’t keep my eyes off of. His hair, blowing in his face, masking what he’s really thinking.

That guy, whom I can’t seem to get off my mind. Its like he’s in the shadows, watching everyone and when he’s not there, things remind me of that guy.

<<<
Relaxed crystal structure (calculated, from a machine-learned potential, ±0.03 eV per atom)

CsCeF5
Space group P2_1/c (No. 14), 56 atoms in the conventional cell
Cell: a = 8.171 Å, b = 14.183 Å, c = 8.257 Å, β = 103.09 °
Cs ×4 at 0.7158 0.5204 0.7776; neighbours 11 F at 2.88–3.63 Å
Cs ×4 at 0.2268 0.4793 0.7390; neighbours 10 F at 2.91–3.63 Å
Ce ×4 at 0.5494 0.2516 0.5469; neighbours 9 F at 2.13–2.68 Å
Ce ×4 at 0.9742 0.2470 0.9173; neighbours 9 F at 2.13–2.79 Å
F ×4 at 0.0584 0.1059 0.9017; neighbours 1 Ce at 2.13 Å, 3 Cs at 2.88–3.06 Å
F ×4 at 0.0113 0.3945 0.9546; neighbours 1 Ce at 2.13 Å, 3 Cs at 3.01–3.09 Å
F ×4 at 0.5099 0.1042 0.5037; neighbours 1 Ce at 2.13 Å, 4 Cs at 3.04–3.30 Å
F ×4 at 0.2625 0.2360 0.4819; neighbours 2 Ce at 2.29 Å, 2 Cs at 3.63 Å
F ×4 at 0.4612 0.2052 0.7774; neighbours 2 Ce at 2.26–2.28 Å, 1 Cs at 2.98 Å
F ×4 at 0.8111 0.1843 0.6559; neighbours 3 Ce at 2.33–2.79 Å, 1 Cs at 3.07 Å
F ×4 at 0.7649 0.3435 0.4907; neighbours 2 Ce at 2.32 Å, 2 Cs at 3.16–3.53 Å
F ×4 at 0.4651 0.3915 0.5716; neighbours 1 Ce at 2.13 Å, 3 Cs at 2.91–3.18 Å
F ×4 at 0.7098 0.3115 0.8194; neighbours 3 Ce at 2.32–2.68 Å, 1 Cs at 2.98 Å
F ×4 at 0.0669 0.2117 0.1881; neighbours 2 Ce at 2.25–2.27 Å, 1 Cs at 3.00 Å
Volume 116.5 Å³ per formula unit, formation energy -26.44 eV per formula unit
>>>
-- end --

That girl, who’s dancing alone and entertaining herself, doesn’t notice that my attention is diverted to her. The guys, even the one’s from her band, all tell me to go ahead and make a move but she’s so lively and bright, I’m afraid of the wind blowing that would take her along with it.

That girl, she’s one of a kind, just like her name: Siaha. Lovely name, lovely girl, my heart seems to want to burst out of its cage as I watch her.

That girl, she’s taken my heart and probably doesn’t even know it. How do I tell her that I love her? When we speak, its like she puts the fire in my heart, the wind in my hair and does it all with a sparkle in her forest green eyes.

That girl, oh how I want her to be mine.

That guy, who’s standing quietly to himself, speaking when spoken to unless something entertains him. The guys, even the one’s from his band all tell me that I should give him a chance but I’m afraid that if I give myself to him, I might scare him away, like everyone else.

That guy, he’s one of a kind and I love saying his timeless name: James. Gentle name, Gentle guy, my heart aches for him, to pull him out of his darkness which he desperately clings to.

That guy, he’s taken my heart and probably doesn’t even know it. How do I tell him that I love him? His quiet, velvet voice seems to calm me as I dance around, never ending and his blue eyes seem to draw me in to that world of mystery.

That guy, oh how I want to be called his.

That girl smiled at me, her lip ring glinting in the light. Always happy, but deep down, I can see how she’s been mishandled and it breaks my heart. I think about her as the guys end up locking me in a closet. She must be worried that I’m not around like I usually am. She worries about everyone, despite her hyper attitude.

That guy went missing. I could hear the guys snickering to themselves and raced off to find him. I mean, what if something happens to him? I’d never get the chance to tell him how I feel, regardless of what my head says. Suddenly, someone locks me in a closet.

“Hi.” That guy says, surprised at the turn of events.

“Hi.” That girl says, flustered and relived that she found me.

“Siaha, I just can’t take this anymore. Girl, I care about you and your crazy ways. I’m glad that you came looking for me..” I say to that silly girl, unable to hold it in any longer.

“James, I didn’t know you felt that way about me. It makes me very glad that you feel that way because I feel the same about you…” I tell that gentle guy, blushing like mad at my feelings for him.

Then we gravitated towards each other and kissed, not caring the least that we were locked in a closet.